WCC UK Rules
This page houses the Rules of the WCC UK and other relevant documents.
The job description of the Administrator can be downloaded here; last updated July 2020.
The job description of the Treasurer can be downloaded here; last updated March 2020.
The following rules were first ratified at the AGM on April 11 2016 and amended at the AGM on April 24 2020.
1. Aims of the Women’s Classical Committee:
The Women’s Classical Committee was founded in 2015 in the United Kingdom with the following aims:
(1) Support women* in classics**.
(2) Promote feminist and gender-informed perspectives in classics.
(3) Raise the profile of the study of women in antiquity and classical reception.
(4) Advance equality and diversity in classics.
*By ‘women’ we include all those who self-define as women, including (if they wish) those with complex gender identities which include ‘woman’, and those who experience oppression as women.
** By ‘classics’ we understand the study of the ancient Mediterranean world and its reception, including but not limited to scholarship by students and post-holders in academic departments teaching and researching Classics, Ancient History and Archaeology.
People of any gender expression or identity who support these aims are welcome to become members and to put themselves forward for office.
We seek to achieve these aims by working independently and with other organisations. Our activities include:
(1) Proposal and sponsorship of regular panels at the Classical Association and other UK-based significant conferences for the discipline.
(2) Financial support for members to cover the cost of travel, childcare and other expenses related to their scholarly activities.
(3) Creation and sharing of resources for teaching both feminist approaches within Classics and women in antiquity.
(4) A mentoring programme for PhD students and early-career academics
(5) Promotion of the positive representation and presence of women on-line
2. Ratification of organising committee positions, duties and terms of office including names of current officers.
WCC UK shall be organised by a committee including the following positions:
- Co-chairs (two elected positions, one to retire each year)
- Administrator
- Treasurer
- Steering committee (six elected members, one to retire each year)
- Email/website manager
- Graduate liaison officer
- ECR liaison officer
- Part-time/alt-ac liaison officer
- Disability, staff and post-PhD liaison officer
- Schools liaison officer
- LGBTQI liaison officer
Duties of office-holders and schedule for rotation of offices:
Steering Committee members holds membership in good standing at the time of nomination and have the following duties:
- Identify and implement initiatives that the WCC UK should pursue; represent and advocate the WCC UK and its goals whenever and wherever possible.
- When possible, attend the annual AGM, normally in April.
- When possible, attend the CA annual meeting and participate in WCC UK functions there (e.g., any meetings, organised panel).
- Spend the first two years of service assisting the current co-chairs, and spend the third and four years either as a co-chair or assisting the co-chairs.
- Serve on sub-committees and working groups as required.
- Provide timely feedback to co-chairs, web editors and other committee members as requested through electronic discussions and sub-committees.
Each liaison officer is a person whom members can contact as a first port of call when needing information, advice or further direction. Their duties are as follows:
- Advocate for the specific group they represent at all WCC UK events and Steering Committee meetings.
- Ensure specific issues relevant to their group are foregrounded as appropriate.
- Play a role in organising events specifically focused on the interests of that group.
- Work proactively rather than reactively to represent the needs of their group.
- Work with the support of the co-chairs and the steering committee rather than having sole responsibility for action, particularly on difficult issues like those around race and discrimination.
- Encourage others to become active in the WCC UK.
The Chairperson(s) of the WCC UK is responsible for overseeing and managing the running of WCC UK events and activities for the duration of the two years of their term.
The Chairperson will:
- Assume office at conclusion of WCC UK AGM in spring of each year.
- Serve as the first line of contact for all liaison officers.
- Track liaison terms of service and coordinate smooth transitions when new liaisons take office.
- Serve as the first line of contact for all triads organising events.
- Facilitate event proposal process to ensure events are approved by the steering committee.
- Maintain light-touch oversight of event triads to track progress.
- Liaise with event triads and web team to publicise events and activities through our blog and social media channels.
- Ensure event triads submit final reports on their events for inclusion in the shared Dropbox.
- Coordinate with Elections Officer to ensure smooth running of the elections cycle (November-February)
- Publicise the nomination and voting periods of the election cycle
- Serve on Triad and/or assist as needed the coordinator/s of WCC UK panel at the CA and LMC
- Provide support as needed to the Administrator and Treasurer.
- Chair Steering Committee meetings and host if not held remotely.
- Assist the Administrator in fixing the agenda for SC and AGM business meetings.
- Develop and coordinate the programme for the AGM including designing and organising a theme, speakers, and facilities with the support of the SC.
- Facilitate the drafting and distribution of rapid responses to events or other issues arising of concern to the membership (with support from the SC, especially if the Chairperson(s) are EC or precariously employed.)
- Actively work to promoting the WCC UK and increase the profile and membership of the organisation.
- At end of term, coordinate hand over of responsibilities and on-going projects with new chairperson.
The Steering Committee may conduct its business both in person and electronically.
Terms of office are as follows:
- A four year term for Steering Committee members; SC may serve two consecutive terms but must wait four years before standing again. Voted for electronically by the membership.
- A five year renewable term for the Administrator and Treasurer. Elections are to be held where possible, and nominations by the Steering Committee are to be approved where there is only one candidate.
- A two year renewable term for liaisons, who volunteer to hold their positions.
Elections to the steering committee and any other ballot of the membership shall be conducted by electronic ballot.
4. Amendments to the constitution should be proposed for discussion at the Annual General Meeting
5. The WCC shall have a bank account into which subscriptions and funds raised from universities and other bodies shall be paid:
- We authorise the treasurer to open a bank account for WCC UK.
- The treasurer, administrator and co-chairs shall act as signatories on the bank account.
- The signatures of two of the four signatories shall be required on cheques.
6. The WCC shall raise funds to support its aims and activities from membership subscriptions and from universities, learned societies and other membership and support organisations within the UK Classics community.
- The treasurer shall present a budget at the AGM outlining the current financial situation, membership levels, funds raised for the previous year’s activities, and any funding requirements for future activities.
- Subscription rates per calendar year shall be set at the AGM.
- The full rate subscription for 2020 shall be £20.
- The reduced rate for graduate students, retired, unemployed and underemployed members (those on hourly-paid, part-time or short-term academic contracts) shall be £5.

# Exercise
Write out the material below again, unchanged.

# Given
/*
# Torsional energies, calculated (isolated molecules, the rest relaxed at each angle, atoms numbered as in the SMILES, hydrogens last, machine-learned potential, ±0.1 kcal/mol)

## O/N=C/CCl

N2-C3-C4-Cl5 angle (degrees)	energy (kcal/mol)
0	2.7
30	3.4
60	3.4
90	1.2
120	0.0
150	1.2
180	2.5
210	1.2
240	0.0
270	1.2
300	3.4
330	3.4

## C[C@@H](C#N)C(F)(F)F

C1-C2-C5-F6 angle (degrees)	energy (kcal/mol)
0	4.4
30	2.1
60	0.0
90	2.2
120	4.4
150	2.0
180	0.0
210	2.2
240	4.4
270	2.0
300	0.0
330	2.0

## CC(=O)C(=O)CBr

C1-C2-C4-O5 angle (degrees)	energy (kcal/mol)
0	0.0
30	0.7
60	2.5
90	4.8
120	6.3
150	6.6
180	6.9
210	6.6
240	6.3
270	4.8
300	2.5
330	0.7

## O=[N+]([O-])/C=C/[N+](=O)[O-]

O1-N2-C4-C5 angle (degrees)	energy (kcal/mol)
0	0.0
30	0.7
60	2.6
90	3.8
120	2.6
150	0.7
180	0.0
210	0.7
240	2.6
270	3.8
300	2.6
330	0.7

-----

# Computed deprotonation enthalpies (gas phase, 298.15 K, from a machine-learned potential, ±1.9 kJ/mol)

## NCc1ccns1

ion formed	atom	deprotonation enthalpy (kJ/mol)
[NH-]Cc1ccns1	N	1596.9

## CSCN=CCC=O

ion formed	atom	deprotonation enthalpy (kJ/mol)
CSCN=C[CH-]C=O	C	1417.6

## C=C(CO)C1CC1

ion formed	atom	deprotonation enthalpy (kJ/mol)
C=C(C[O-])C1CC1	O	1562.3

## CCC(N)CSC

ion formed	atom	deprotonation enthalpy (kJ/mol)
CCC([NH-])CSC	N	1626.7

## O=C(CO)NCCO

ion formed	atom	deprotonation enthalpy (kJ/mol)
O=C(CO)[N-]CCO	N	1426.8
O=C(C[O-])NCCO	O	1474.0
O=C(CO)NCC[O-]	O	1474.9
O=C([CH-]O)NCCO	C	1520.4

## NC(=O)C1CCC(S)C1

ion formed	atom	deprotonation enthalpy (kJ/mol)
NC(=O)C1CCC([S-])C1	S	1414.4
NC(=O)[C-]1CCC(S)C1	C	1542.6

## NC(B(O)O)C(=O)O

ion formed	atom	deprotonation enthalpy (kJ/mol)
NC(B(O)O)C(=O)[O-]	O	1387.4
NC(B([O-])O)C(=O)O	O	1447.8
N[C-](B(O)O)C(=O)O	C	1456.6

## N#CCC(=O)C=[N+]=[N-]

ion formed	atom	deprotonation enthalpy (kJ/mol)
N#C[CH-]C(=O)C=[N+]=[N-]	C	1399.3
*/

# Solution
# Torsional energies, calculated (isolated molecules, the rest relaxed at each angle, atoms numbered as in the SMILES, hydrogens last, machine-learned potential, ±0.1 kcal/mol)

## O/N=C/CCl

N2-C3-C4-Cl5 angle (degrees)	energy (kcal/mol)
0	2.7
30	3.4
60	3.4
90	1.2
120	0.0
150	1.2
180	2.5
210	1.2
240	0.0
270	1.2
300	3.4
330	3.4

## C[C@@H](C#N)C(F)(F)F

C1-C2-C5-F6 angle (degrees)	energy (kcal/mol)
0	4.4
30	2.1
60	0.0
90	2.2
120	4.4
150	2.0
180	0.0
210	2.2
240	4.4
270	2.0
300	0.0
330	2.0

## CC(=O)C(=O)CBr

C1-C2-C4-O5 angle (degrees)	energy (kcal/mol)
0	0.0
30	0.7
60	2.5
90	4.8
120	6.3
150	6.6
180	6.9
210	6.6
240	6.3
270	4.8
300	2.5
330	0.7

## O=[N+]([O-])/C=C/[N+](=O)[O-]

O1-N2-C4-C5 angle (degrees)	energy (kcal/mol)
0	0.0
30	0.7
60	2.6
90	3.8
120	2.6
150	0.7
180	0.0
210	0.7
240	2.6
270	3.8
300	2.6
330	0.7

-----

# Computed deprotonation enthalpies (gas phase, 298.15 K, from a machine-learned potential, ±1.9 kJ/mol)

## NCc1ccns1

ion formed	atom	deprotonation enthalpy (kJ/mol)
[NH-]Cc1ccns1	N	1596.9

## CSCN=CCC=O

ion formed	atom	deprotonation enthalpy (kJ/mol)
CSCN=C[CH-]C=O	C	1417.6

## C=C(CO)C1CC1

ion formed	atom	deprotonation enthalpy (kJ/mol)
C=C(C[O-])C1CC1	O	1562.3

## CCC(N)CSC

ion formed	atom	deprotonation enthalpy (kJ/mol)
CCC([NH-])CSC	N	1626.7

## O=C(CO)NCCO

ion formed	atom	deprotonation enthalpy (kJ/mol)
O=C(CO)[N-]CCO	N	1426.8
O=C(C[O-])NCCO	O	1474.0
O=C(CO)NCC[O-]	O	1474.9
O=C([CH-]O)NCCO	C	1520.4

## NC(=O)C1CCC(S)C1

ion formed	atom	deprotonation enthalpy (kJ/mol)
NC(=O)C1CCC([S-])C1	S	1414.4
NC(=O)[C-]1CCC(S)C1	C	1542.6

## NC(B(O)O)C(=O)O

ion formed	atom	deprotonation enthalpy (kJ/mol)
NC(B(O)O)C(=O)[O-]	O	1387.4
NC(B([O-])O)C(=O)O	O	1447.8
N[C-](B(O)O)C(=O)O	C	1456.6

## N#CCC(=O)C=[N+]=[N-]

ion formed	atom	deprotonation enthalpy (kJ/mol)
N#C[CH-]C(=O)C=[N+]=[N-]	C	1399.3